Comenius A Tribute to

The literary work perfomed by

Miklós Radnóti: The Night performed by Kávészünet (a video)

played by Hungarian students Salt ( a Hungarian folktale) recited by Greece Sándor Petőfi: To be a tree recited by Sándor Petőfi: National Song recited by Poland Endre Ady: Longing for love sung by Tamás Cseh ( a video) Endre Ady: Biztató a szerelemhez recited by different languages: Italy, , Miklós Radnóti: I cannot know Spain, Turkey and Hungary recited by Greece Attila József: By the Danube recited by Hungary Attila József: Áldalak búval, vigalommal reading the extracts, all the partner countries Péter Eszterházy: Helping verbs of the heart sung by Hungary Miklós Radnóti: Charming

A tribute to the Hungarian literature

1. Radnóti: Éjszaka

2. Ladies and Gentlemen!

Welcome to our literary afternoon!

Our aim is to get you acquainted with the Hungarian Literature. The song you have just heard was a poem by Miklós Radnóti, entitled ’The Night’.

In our project it became a tradition to recite some passages from the host countries literary works. We recommended you ‘Helping verbs of the heart’ to read by Péter Eszterházy who is one of the most widely known contemporary Hungarian writers. His books are

considered to be significant contributions to postwar.

As John Updike said about him "Esterhazy's prose is jumpy, allusive, and slangy.

...there is vividness, an electric crackle. The sentences are active and concrete.

Physical details leap from the murk of emotional ambivalence’.

Now I would like to ask all the participant countries to quote from his work ’ Helping

verbs of the heart’. Let us follow the alphabetical order of the guest countries, so

please welcome Italy, Greece, Romania, Spain and Turkey and last but not least,

the host country, Hungary.

(countries reciting)

## Conformers (calculated, isolated molecules, atoms numbered as in the SMILES, hydrogens last, machine-learned potential, ±0.1 kcal/mol)

### C[C@@]1(NO)C[C@@H](C(=O)O)C[C@]1(Cl)C(=O)N(C#N)c1nnn[nH]1

conformer: shape | relative energy (kcal/mol)
- 1: C1-C2-N3-O4 -54°; C2-N3-O4-H27 -133°; C5-C6-C7-O8 134°; C6-C7-O9-H31 -178°; C10-C11-C13-O14 -13°; hydrogen bond N22-H···O14 2.06 Å | 0.00
- 2: C1-C2-N3-O4 65°; C2-N3-O4-H27 126°; C5-C6-C7-O8 -106°; C6-C7-O9-H31 -178°; C10-C11-C13-O14 -130°; hydrogen bond N3-H···O14 2.15 Å; hydrogen bond N22-H···O14 2.08 Å | 0.26
- 3: C1-C2-N3-O4 -63°; C2-N3-O4-H27 121°; C5-C6-C7-O8 144°; C6-C7-O9-H31 -177°; C10-C11-C13-O14 150°; hydrogen bond N22-H···O14 2.05 Å | 3.44
- 4: C1-C2-N3-O4 62°; C2-N3-O4-H27 -122°; C5-C6-C7-O8 102°; C6-C7-O9-H31 178°; C10-C11-C13-O14 -110°; hydrogen bond N3-H···O14 2.05 Å | 3.68
- 5: C1-C2-N3-O4 61°; C2-N3-O4-H27 124°; C5-C6-C7-O8 7°; C6-C7-O9-H31 -178°; C10-C11-C13-O14 -101°; hydrogen bond N22-H···O14 2.07 Å | 5.87

### C[C@@]1(NO)C[C@H](C(=O)O)C[C@@]1(Cl)C(=O)N(C#N)c1nnn[nH]1

- 1: C1-C2-N3-O4 70°; C2-N3-O4-H27 -131°; C5-C6-C7-O8 -125°; C6-C7-O9-H31 180°; C10-C11-C13-O14 16°; hydrogen bond N22-H···O14 2.05 Å | 0.00
- 2: C1-C2-N3-O4 -71°; C2-N3-O4-H27 125°; C5-C6-C7-O8 -110°; C6-C7-O9-H31 -178°; C10-C11-C13-O14 115°; hydrogen bond N22-H···O14 2.06 Å | 1.56
- 3: C1-C2-N3-O4 -31°; C2-N3-O4-H27 -112°; C5-C6-C7-O8 8°; C6-C7-O9-H31 -180°; C10-C11-C13-O14 112°; hydrogen bond N22-H···O14 2.07 Å | 1.65
- 4: C1-C2-N3-O4 169°; C2-N3-O4-H27 -121°; C5-C6-C7-O8 1°; C6-C7-O9-H31 179°; C10-C11-C13-O14 138°; hydrogen bond N3-H···O14 2.30 Å; hydrogen bond N22-H···O14 2.08 Å | 2.80
- 5: C1-C2-N3-O4 -45°; C2-N3-O4-H27 -124°; C5-C6-C7-O8 0°; C6-C7-O9-H31 179°; C10-C11-C13-O14 121°; hydrogen bond N22-H···O14 2.06 Å | 3.86

### C[C@@]1(NO)C[C@H](C(=O)O)C[C@]1(Cl)C(=O)N(C#N)c1nnn[nH]1

- 1: C1-C2-N3-O4 61°; C2-N3-O4-H27 103°; C5-C6-C7-O8 16°; C6-C7-O9-H31 -178°; C10-C11-C13-O14 -128°; hydrogen bond N3-H···O14 2.15 Å; hydrogen bond O4-H···O8 1.94 Å; hydrogen bond N22-H···O14 2.08 Å | 0.00
- 2: C1-C2-N3-O4 -82°; C2-N3-O4-H27 121°; C5-C6-C7-O8 -67°; C6-C7-O9-H31 -178°; C10-C11-C13-O14 -178°; hydrogen bond N3-H···O8 2.15 Å; hydrogen bond N22-H···O14 2.05 Å | 5.16
- 3: C1-C2-N3-O4 168°; C2-N3-O4-H27 143°; C5-C6-C7-O8 -100°; C6-C7-O9-H31 -178°; C10-C11-C13-O14 1°; hydrogen bond N22-H···O14 2.06 Å | 5.22
- 4: C1-C2-N3-O4 -19°; C2-N3-O4-H27 -91°; C5-C6-C7-O8 -150°; C6-C7-O9-H31 176°; C10-C11-C13-O14 -128°; hydrogen bond O4-H···O14 2.02 Å | 7.37

### CC(C)c1cccc2ncnnc12

conformer: shape; relative energy (kcal/mol)
- 1: C1-C2-C4-C5 -62°; 0.00
- 2: C1-C2-C4-C5 116°; 0.13

### N[C@@H]1CCC[C@@H]2C[C@@H](C/C=N/O)CCNC[C@]21CCO

conformer: shape | relative energy (kcal/mol)
- 1: H21-N1-C2-C3 -48°; C7-C8-C9-C10 -166°; C8-C9-C10-N11 -113°; C10-N11-O12-H37 179°; C16-C17-C18-C19 57°; N1 on C2 equatorial; C7 on C6 equatorial; C16 on C17 equatorial; C18 on C17 axial; hydrogen bond O20-H···N1 1.85 Å | 0.00
- 2: H21-N1-C2-C3 -131°; C7-C8-C9-C10 -58°; C8-C9-C10-N11 120°; C10-N11-O12-H37 -180°; C16-C17-C18-C19 80°; N1 on C2 equatorial; C7 on C6 equatorial; C16 on C17 equatorial; C18 on C17 axial; hydrogen bond O20-H···N1 1.95 Å | 2.03
- 3: H21-N1-C2-C3 -172°; C7-C8-C9-C10 -167°; C8-C9-C10-N11 113°; C10-N11-O12-H37 -180°; C16-C17-C18-C19 163°; N1 on C2 equatorial; C7 on C6 equatorial; C16 on C17 equatorial; C18 on C17 axial; hydrogen bond O20-H···N1 1.88 Å | 3.72
The page goes on here.

3. Now I am inviting you to the world of the Hungarian poetry.

The first poem to be recited by the representative of Greece was written by Sándor

Petőfi who is considered to be the poet of the people.

You will hear two of his poems. The first is entitled ’To be a tree’, and the second

’Rise up, Magyars’ or ‘National Song’ which was kind of a slogan of the

Revolution and War of Independence of 1848-49 and with its harsh and provoking

style it became an emblematic poem in latter periods in Hungary.

First, you will hear it in Spanish and then in Hungarian, but in a special form.

Greece: To be a tree

National song (Spain, Hungary)

4. Endre Ady lived in the early 20th century, and he was famous for his fierce and

bohemian lifestyle which was echoed in his symbolist poetry.

You will hear ‘ Trusting for love’ by him, to which a Hungarian composer, Tamás

Cseh added tango music.

-- numbers from a calculation --
+++
Reaction thermochemistry, calculated (gas phase, 298.15 K, ±3 kJ/mol):

{"reaction": "O=C(O)C(CCl)CB(O)O + water, O = O=C(O)C(CO)CB(O)O + hydrogen chloride, Cl", "type": "exchange of chlorine for hydroxyl", "heat_of_reaction_kj_per_mol": 29.2}
{"reaction": "CSC1NCC(C(F)F)CC1Cl = CSC1C=CC(C(F)F)CN1 + hydrogen chloride, Cl", "type": "loss of hydrogen chloride", "heat_of_reaction_kj_per_mol": 56.0}
{"reaction": "CSc1cccc2cc(S(C)(=O)=O)[nH]c12 + chlorine, ClCl = CSc1cc(Cl)cc2cc(S(C)(=O)=O)[nH]c12 + hydrogen chloride, Cl", "type": "chlorination of the aromatic ring", "heat_of_reaction_kj_per_mol": -119.2}
{"reaction": "C#CCNc1cccc(C#C)c1 + chlorine, ClCl = C#Cc1cccc(NC(Cl)C#C)c1 + hydrogen chloride, Cl", "type": "chlorination of a saturated carbon", "heat_of_reaction_kj_per_mol": -125.2}

* * *

Deprotonation enthalpies, calculated (gas phase, 298.15 K, from a machine-learned potential, ±0.5 kcal/mol):

C=C(C)C(N)(O)CC#N

{"ion_formed": "C=C(C)C(N)([O-])CC#N", "atom": "O", "deprotonation_enthalpy_kcal_per_mol": 354.4}
{"ion_formed": "C=C(C)C(N)(O)[CH-]C#N", "atom": "C", "deprotonation_enthalpy_kcal_per_mol": 361.9}
{"ion_formed": "C=C(C)C([NH-])(O)CC#N", "atom": "N", "deprotonation_enthalpy_kcal_per_mol": 368.6}

C=C(C)C(N)(O)CC(C)=O

{"ion_formed": "C=C(C)C(N)(O)[CH-]C(C)=O", "atom": "C", "deprotonation_enthalpy_kcal_per_mol": 351.0}
{"ion_formed": "C=C(C)C(N)(O)CC([CH2-])=O", "atom": "C", "deprotonation_enthalpy_kcal_per_mol": 351.7}
{"ion_formed": "C=C(C)C(N)([O-])CC(C)=O", "atom": "O", "deprotonation_enthalpy_kcal_per_mol": 358.5}
{"ion_formed": "C=C(C)C([NH-])(O)CC(C)=O", "atom": "N", "deprotonation_enthalpy_kcal_per_mol": 374.2}

C=C(C)C(N)(O)Cc1ccc(C#N)cc1

{"ion_formed": "C=C(C)C(N)([O-])Cc1ccc(C#N)cc1", "atom": "O", "deprotonation_enthalpy_kcal_per_mol": 353.0}
{"ion_formed": "C=C(C)C([NH-])(O)Cc1ccc(C#N)cc1", "atom": "N", "deprotonation_enthalpy_kcal_per_mol": 366.5}

* * *

Relaxed molecules: calculated positions (Å); atoms in the order of the SMILES, hydrogens last

**O=C1N[C@@H](C(F)(F)F)[C@H]1c1ccc(F)cc1**

O1: at (0.840, 0.870, -3.020)
C2: at (-0.019, 0.337, -2.376)
N3: at (-0.811, -0.759, -2.608)
C4: at (-1.503, -0.717, -1.335)
C5: at (-1.261, -1.942, -0.482)
F6: at (-1.834, -1.802, 0.715)
F7: at (-1.814, -3.016, -1.070)
F8: at (0.028, -2.210, -0.302)
C9: at (-0.692, 0.583, -1.009)
C10: at (0.164, 0.691, 0.217)
C11: at (1.548, 0.544, 0.151)
C12: at (2.328, 0.657, 1.296)
C13: at (1.703, 0.918, 2.500)
F14: at (2.451, 1.033, 3.609)
C15: at (0.333, 1.076, 2.603)
C16: at (-0.431, 0.965, 1.449)
H17: at (-0.894, -1.377, -3.397)
H18: at (-2.582, -0.578, -1.401)
H19: at (-1.358, 1.444, -1.081)
H20: at (2.024, 0.356, -0.800)
H21: at (3.402, 0.552, 1.261)
H22: at (-0.115, 1.285, 3.564)
H23: at (-1.504, 1.089, 1.511)

**CC(=O)C=N**

C1: at (-0.835, 0.729, -0.823)
C2: at (0.557, 0.292, -0.483)
O3: at (1.541, 0.635, -1.104)
C4: at (0.741, -0.622, 0.694)
N5: at (-0.264, -0.999, 1.375)
H6: at (-1.463, -0.143, -1.000)
H7: at (-1.273, 1.258, 0.022)
H8: at (-0.806, 1.365, -1.701)
H9: at (1.778, -0.906, 0.883)
H10: at (0.024, -1.609, 2.137)

**COC(=O)COCOCBr**

C1: at (-2.464, 0.815, 1.908)
O2: at (-1.735, 1.276, 0.762)
C3: at (-0.481, 0.811, 0.678)
O4: at (0.015, 0.053, 1.466)
C5: at (0.207, 1.437, -0.520)
O6: at (1.423, 0.819, -0.849)
C7: at (1.286, -0.224, -1.766)
O8: at (0.565, -1.318, -1.251)
C9: at (1.242, -2.022, -0.275)
Br10: at (2.637, -3.185, -1.045)
H11: at (-3.448, 1.260, 1.824)
H12: at (-2.529, -0.270, 1.899)
+++
-- end --

However, before that, I would like to call upon Poland to read one of his other poems

‘Longing for love’.

Poland: Longing for love

video: Cseh Tamás

5. The poem, ‘I cannot know’ by Miklós Radnóti was our nominated poem in the

project. Exciting moments are waiting for us because Italy, Romania, Spain and

Turkey have selected this poem to recite. Let us hear it in different languages, and in

the end, in Hungarian performed by our coordinator, Erika Medei.

Radnóti: I cannot know

Radnóti is famous for his devoted love toward his wife. He wrote plenty of beautiful

love poems to her. One of them is ‘Charming’ is coming with music. Please welcome

Csenge Starkbauer.

6. When talking about the 20th-century literature, Attila József is a must to be

mentioned. Among his main topics, love played a crucial role. One of our students,

Dorina Vass is going to tell one of his beautiful love poems ’ Áldalak búval’,

’Blessing you with sorrow and delight’.


When talking about literature in general, we cannot forget the basics, our folk art. We,

Hungarians, have loads of folk tales, giving us morals for life. One of them will be shown in a minute, called ‘Salt’.

You will see a special performance, a ‘plasztikon’ which used to be a popular genre

at market places. Its speciality lies in the fact that it tells a story in movements,

arranged in pictures. Please welcome our students!

After this funny show, We would like to thank you for your careful selection of the texts, and do hope you set your affections to our literary pieces and also, to arouse your attention that you are invited to the musical ’Jekyll and Hyde’ at 7 p.m. tonight.

Let me inform you that as it is a dress rehearsal of the performance, it might happen that the director will instruct the actors or the technicians during the show, which let us go closer to backstage secrets.

Thank you for your kind attention and let’s meet at 6:45, tonight, here, in front of the theatre!

Take care and good-bye!